Hair Loss in Women

No matter what gender you are, hair loss does not discriminate, and anyone can get affected by it. However, since most women like to keep long hair, hair loss is more devastating to them than men. Today, we are looking at the different causes, symptoms, and remedies available. Read on for more insights on the Reasons of Hair Loss in Women and why a hair transplant is the best treatment. 

There are several reasons or causes of hair loss in women. Some of the common ones include hormonal changes, medical conditions, hairstyles, and stress. Tracing the root cause isn’t as easy as it seems. However, the symptoms may tell why your hair is thinning as a woman and what you can do to prevent or treat hair loss. 

Symptoms of Hair Loss in Women 

How the hair thins may reveal the cause of the hair loss. Hair loss may happen gradually in a long period of time, or it may occur suddenly. The best way to find out why your hair or thinning is by tracking symptoms or changes in your scalp that is not normal. Most of the time, hair loss happens in patterns. Keeping a record of when and how hair thinning occurs will help determine the root cause and whether you need a hair transplant. If you are a woman, these are some of the signs that you will experience when your hair is thinning:

Overall Thinning 

The most common hair loss in women is when hair thinning happens gradually on top of the scalp. Although this happens to both men and women, it is easily noticeable in women. In men, a receding hairline is a common sign. In women, it will be noticeable by hair loss that tends to broaden. 

Bald Spots 

This type of baldness occurs in the form of circles or patches. They usually appear in the scalp and grow to the size of a coin. Before the hair starts to fall out, you may feel some pain or itchiness. 

Handfuls of Hair 

This sign of hair loss usually appears suddenly when a person has undergone physical or emotional trauma. The person will notice that huge chunks of hair falling out while washing or combining the hair. It will cause overall thinning on the scalp. 

Full Loss 

Certain medical treatments and medication may cause hair to fall out suddenly all over the body. A good example is when doctors are treating cancer using chemotherapy. You should know that a hair transplant will not work in this condition. 

Now that you know the different hair loss symptoms and signs to watch out let’s now focus on hair loss and its causes. 

Types of Alopecia 

Another name for hair loss is alopecia. It is not attributed to nerves, nor is it contagious. The reason for hair thinning in alopecia is when the immune system starts attacking hair follicles. This is caused by poor hair care, stress, or genetics. 

Androgenetic Alopecia

In women, a common hair loss condition is called androgenetic alopecia or female-pattern baldness. It is usually caused by a lineage that has a history of hair loss or genetics. It can start attacking persons of ages between 12 to 40 years. In men, the male pattern baldness will occur on specific bald spots or as a receding hairline. In women, this type of hair loss will occur all over the scalp. 

Alopecia Areata

This type of hair loss leaves patches on the scalp, where hair has fallen out. It may also occur in other parts of the body that grow hair. In most cases, it may start with one or more round bald patches. These patches may or may not overlap.

Cicatricial Alopecia

Unrelated to the text above, simulation data:
/*
# Computed acidities (gas phase, 298.15 K, ±2 kJ/mol)

## CC(=O)OC(C)CC(F)(F)F

ion formed,atom,deprotonation enthalpy (kJ/mol)
[CH2-]C(=O)OC(C)CC(F)(F)F,C,1525.9

## CS(=O)(=O)C12CCCC1CCC2

ion formed,atom,deprotonation enthalpy (kJ/mol)
[CH2-]S(=O)(=O)C12CCCC1CCC2,C,1530.6
*/
Back to the text.

These are several types of hair loss conditions that cause hair loss from scarring. These types of hair thinning cannot be reversed. Once a hair strand falls out, it is replaced by scar tissue. 

Pasted in at this point: a data listing
# Computed proton affinities (gas phase, 298.15 K, ±2 kJ/mol)

## CS(=O)(=O)c1ncccc1F

| ion formed | atom | proton affinity (kJ/mol) |
| --- | --- | --- |
| CS(=O)(=O)c1[nH+]cccc1F | N | 891.0 |
| CS(=O)(=[OH+])c1ncccc1F | O | 837.6 |

## C=Cc1ccc(NC(C)=O)[nH]1

| ion formed | atom | proton affinity (kJ/mol) |
| --- | --- | --- |
| C=Cc1ccc(NC(C)=[OH+])[nH]1 | O | 875.1 |

## O=C(O)N1CCCC2CCCCC21B(O)O

| ion formed | atom | proton affinity (kJ/mol) |
| --- | --- | --- |
| OB(O)C12CCCCC1CCCN2C(O)=[OH+] | O | 867.2 |

## C#CCOC(=O)C(O)[N+](=O)[O-]

| ion formed | atom | proton affinity (kJ/mol) |
| --- | --- | --- |
| C#CCOC(=[OH+])C(O)[N+](=O)[O-] | O | 783.7 |
| C#CCOC(=O)C([OH2+])[N+](=O)[O-] | O | 737.4 |
| C#CC[OH+]C(=O)C(O)[N+](=O)[O-] | O | 697.2 |

## FC1CC2c3ocnc3CC2CS1

| ion formed | atom | proton affinity (kJ/mol) |
| --- | --- | --- |
| FC1CC2c3oc[nH+]c3CC2CS1 | N | 916.6 |
| FC1CC2c3ocnc3CC2C[SH+]1 | S | 807.9 |

## NC1CCCC([N+](=O)[O-])C1

| ion formed | atom | proton affinity (kJ/mol) |
| --- | --- | --- |
| [NH3+]C1CCCC([N+](=O)[O-])C1 | N | 933.4 |

## NCC(=O)C1CC(C#Cc2nccc3snnc23)CCO1

| ion formed | atom | proton affinity (kJ/mol) |
| --- | --- | --- |
| [NH3+]CC(=O)C1CC(C#Cc2nccc3snnc23)CCO1 | N | 937.4 |
| NCC(=O)C1CC(C#Cc2nccc3s[nH+]nc23)CCO1 | N | 881.5 |
| NCC(=O)C1CC(C#Cc2nccc3sn[nH+]c23)CCO1 | N | 875.6 |

## CC(=O)NCC(=NO)c1ccc([N+](=O)[O-])cc1

| ion formed | atom | proton affinity (kJ/mol) |
| --- | --- | --- |
| CC(=O)NCC(=[NH+]O)c1ccc([N+](=O)[O-])cc1 | N | 893.5 |
| CC(=[OH+])NCC(=NO)c1ccc([N+](=O)[O-])cc1 | O | 886.5 |

## C=CN1CCOC(N(C)C)C1

| ion formed | atom | proton affinity (kJ/mol) |
| --- | --- | --- |
| C=CN1CCOC([NH+](C)C)C1 | N | 961.3 |
| C=C[NH+]1CCOC(N(C)C)C1 | N | 931.9 |

## CC(=O)C(C)(C)CN(C)C

| ion formed | atom | proton affinity (kJ/mol) |
| --- | --- | --- |
| CC(=O)C(C)(C)C[NH+](C)C | N | 993.4 |

Traumatic Alopecia

-- numbers from a calculation --
Isomers, calculated (isolated molecules, 298.15 K)

C7H8O3S (±2 kJ/mol):

| isomer | relative enthalpy (kJ/mol) |
| --- | --- |
| COC(=O)OCc1cccs1 | 0.0 |
| CSc1ccc(OC(C)=O)o1 | 53.9 |
| C=C/C=C(\SC)C(=O)C(=O)O | 74.6 |
| C#CCSC(=O)CCC(=O)O | 96.1 |
| C=C/C=C(/C=O)C(=O)[S@@](C)=O | 220.2 |
| COOC(=O)Cc1cccs1 | 260.6 |

C11H16N2OS3 (±1.1 kJ/mol):

| isomer | relative enthalpy (kJ/mol) |
| --- | --- |
| CC(C)[C@@H]1[C@@H](Sc2ccns2)SC[C@H]1/C=N/O | 0.0 |
| CC(C)[C@@H]1[C@@H](Sc2ccns2)SC[C@H]1/C=N\O | 4.9 |
| CC(C)[C@@H]1[C@@H](Sc2ccns2)SC[C@@H]1/C=N\O | 9.7 |
| CC(C)[C@@H]1[C@H](Sc2ccns2)SC[C@@H]1/C=N\O | 13.3 |

C9H9NO2S (±1 kJ/mol):

| isomer | relative enthalpy (kJ/mol) |
| --- | --- |
| C/C(S)=C/c1ccc([N+](=O)[O-])cc1 | 0.0 |
| C/C(S)=C\c1ccc([N+](=O)[O-])cc1 | 4.8 |

C5H4ClNO2 (±0.8 kJ/mol):

| isomer | relative enthalpy (kJ/mol) |
| --- | --- |
| N#CC(=O)/C=C/[C@@H](O)Cl | 0.0 |
| N#CC(=O)/C=C\[C@@H](O)Cl | 13.3 |

C7H7N (±1.5 kJ/mol):

| isomer | relative enthalpy (kJ/mol) |
| --- | --- |
| N#CCC1C=CC=C1 | 0.0 |
| N#CC1C=CCC=C1 | 1.7 |
| C=C[C@@H]1C=C(C#N)C1 | 111.1 |
| C#CC1C=CNC=C1 | 150.1 |
| C#CN1C=CC=CC1 | 185.8 |
| N#CC1=C[C@@H]1C1CC1 | 244.3 |

C7H7F3 (±1.9 kJ/mol):

| isomer | relative enthalpy (kJ/mol) |
| --- | --- |
| C=C/C=C/C=C/C(F)(F)F | 0.0 |
| C=CCC=C=CC(F)(F)F | 87.9 |
| C=C(C)C1=C[C@@H]1C(F)(F)F | 115.5 |
| C=CC[C@@H]1C=C1C(F)(F)F | 180.6 |

* * *

Computed conformers (gas phase, atoms numbered as in the SMILES, hydrogens last, ±0.1 kcal/mol):

CS(=O)(=O)[C@@H](N)C(=O)OCC#N:

conformer,shape,relative energy (kcal/mol)
1,C1-S2-C5-N6 -75°; S2-C5-N6-H17 -40°; S2-C5-C7-O8 -96°; C5-C7-O9-C10 -170°; C7-O9-C10-C11 69°,0.00
2,C1-S2-C5-N6 165°; S2-C5-N6-H17 -53°; S2-C5-C7-O8 74°; C5-C7-O9-C10 175°; C7-O9-C10-C11 77°,0.22
3,C1-S2-C5-N6 165°; S2-C5-N6-H17 -52°; S2-C5-C7-O8 74°; C5-C7-O9-C10 174°; C7-O9-C10-C11 178°,0.40
4,C1-S2-C5-N6 154°; S2-C5-N6-H17 -42°; S2-C5-C7-O8 -107°; C5-C7-O9-C10 -176°; C7-O9-C10-C11 -81°,0.86
5,C1-S2-C5-N6 -57°; S2-C5-N6-H17 74°; S2-C5-C7-O8 -81°; C5-C7-O9-C10 -175°; C7-O9-C10-C11 -175°,1.03

CS(=O)(=O)[C@@H](N)C(=O)OCC(F)(F)F:

conformer,shape,relative energy (kcal/mol)
1,C1-S2-C5-N6 165°; S2-C5-N6-H19 68°; S2-C5-C7-O8 75°; C5-C7-O9-C10 177°; C7-O9-C10-C11 104°,0.00
2,C1-S2-C5-N6 -71°; S2-C5-N6-H19 82°; S2-C5-C7-O8 -93°; C5-C7-O9-C10 -174°; C7-O9-C10-C11 97°,0.13
3,C1-S2-C5-N6 154°; S2-C5-N6-H19 -42°; S2-C5-C7-O8 -108°; C5-C7-O9-C10 -177°; C7-O9-C10-C11 -110°,0.33
4,C1-S2-C5-N6 -58°; S2-C5-N6-H19 -48°; S2-C5-C7-O8 -82°; C5-C7-O9-C10 -177°; C7-O9-C10-C11 -103°,0.42
5,C1-S2-C5-N6 62°; S2-C5-N6-H19 -171°; S2-C5-C7-O8 -99°; C5-C7-O9-C10 -177°; C7-O9-C10-C11 -107°,1.53

CS(=O)(=O)[C@@H](N)C(=O)OCC1CC1:

conformer,shape,relative energy (kcal/mol)
1,C1-S2-C5-N6 168°; S2-C5-N6-H18 -50°; S2-C5-C7-O8 76°; C5-C7-O9-C10 172°; C7-O9-C10-C11 -91°,0.00
2,C1-S2-C5-N6 166°; S2-C5-N6-H18 -49°; S2-C5-C7-O8 74°; C5-C7-O9-C10 173°; C7-O9-C10-C11 -76°,0.10
3,C1-S2-C5-N6 165°; S2-C5-N6-H18 -50°; S2-C5-C7-O8 74°; C5-C7-O9-C10 174°; C7-O9-C10-C11 -177°,0.13
4,C1-S2-C5-N6 166°; S2-C5-N6-H18 -50°; S2-C5-C7-O8 74°; C5-C7-O9-C10 177°; C7-O9-C10-C11 96°,0.34
5,C1-S2-C5-N6 168°; S2-C5-N6-H18 -52°; S2-C5-C7-O8 76°; C5-C7-O9-C10 176°; C7-O9-C10-C11 -172°,1.09

CS(=O)(=O)[C@@H](N)C(=O)OCCO:

conformer,shape,relative energy (kcal/mol)
1,C1-S2-C5-N6 28°; S2-C5-N6-H17 112°; S2-C5-C7-O8 -122°; C5-C7-O9-C10 -169°; C7-O9-C10-C11 75°; hydrogen bond N6-H···O8 2.18 Å; hydrogen bond O12-H···O4 2.03 Å,0.00

This type of hair loss is caused by poor hair styling. It usually happens when a person uses a hot comb, a hair straightener, a blow dryer, or certain hair care products. These types of hair styling, when applied regularly, may break the hair shaft. 

Various medical conditions also cause hair loss. Some of these conditions cause autoimmune disorders, where the immune system starts attacking other cells in the body, including hair follicles. An example is celiac disease. Other medical conditions cause direct hair loss, such as ring warms, where the follicles are scared. Disruption of hormones may also cause direct hair loss. 


The earlier you notice hair thinning, the better. Therefore, you need to watch out for the various hair loss signs that we have mentioned above. If you suspect that you are losing more hair than normal, consult your family doctor. He or she will carry out a few rests to determine the hair loss cause and whether you may need a hair transplant procedure as a remedy.